$20 million AI Institute targets engaged learning and education

Vanderbilt University engineering and education faculty are part of a new $20 million, NSF-funded research institute to create artificial intelligence tools to radically improve education, re-imagining learning inside and outside of the classroom.

The NSF AI Institute for Engaged Learning is one of 11 new AI institutes announced in July 2021 as part of a major NSF initiative to advance understanding of AI technologies and how they can drive innovation to address real-world challenges.

“By introducing these technologies, we make learning more ubiquitous, whether it is at a school, coffee shop, museum or at home,” said Cornelius Vanderbilt Professor of Engineering Gautam Biswas, lead researcher of the Vanderbilt team. “It also recognizes that learning happens more as a social process and that students learn better when they are immersed in authentic problem- solving scenarios.”

____________
**Calculated conformers (gas phase, atoms numbered as in the SMILES, hydrogens last, ±0.1 kcal/mol)**

Cc1nc(CN)c[nH]1:

conformer	shape	relative energy (kcal/mol)
1	N3-C4-C5-N6 -58°; C4-C5-N6-H14 55°	0.00
2	N3-C4-C5-N6 -61°; C4-C5-N6-H14 168°	0.76

CN(C)C[C@H](O)CCO:

conformer	shape	relative energy (kcal/mol)
1	C1-N2-C4-C5 160°; N2-C4-C5-O6 -48°; C4-C5-O6-H19 32°; C4-C5-C7-C8 70°; C5-C7-C8-O9 72°; hydrogen bond O6-H···N2 2.09 Å; hydrogen bond O9-H···O6 1.97 Å	0.00
2	C1-N2-C4-C5 161°; N2-C4-C5-O6 -50°; C4-C5-O6-H19 33°; C4-C5-C7-C8 -179°; C5-C7-C8-O9 176°; hydrogen bond O6-H···N2 2.14 Å	1.67
3	C1-N2-C4-C5 71°; N2-C4-C5-O6 -167°; C4-C5-O6-H19 -77°; C4-C5-C7-C8 -71°; C5-C7-C8-O9 77°; hydrogen bond O9-H···N2 1.82 Å	1.90
4	C1-N2-C4-C5 160°; N2-C4-C5-O6 -52°; C4-C5-O6-H19 34°; C4-C5-C7-C8 61°; C5-C7-C8-O9 -80°; hydrogen bond O6-H···N2 2.14 Å	2.17
5	C1-N2-C4-C5 80°; N2-C4-C5-O6 31°; C4-C5-O6-H19 -15°; C4-C5-C7-C8 177°; C5-C7-C8-O9 -73°; hydrogen bond O6-H···N2 1.96 Å; hydrogen bond O9-H···O6 1.97 Å	2.35

CC[P@](C)c1nnc(C(F)(F)CCO)cc1C(=O)OC:

conformer	shape	relative energy (kcal/mol)
1	C1-C2-P3-C4 174°; C2-P3-C5-N6 15°; N7-C8-C9-F10 -73°; C8-C9-C12-C13 -73°; C9-C12-C13-O14 84°; hydrogen bond O14-H···N7 1.93 Å	0.00
2	C1-C2-P3-C4 -78°; C2-P3-C5-N6 13°; N7-C8-C9-F10 -73°; C8-C9-C12-C13 -73°; C9-C12-C13-O14 84°; hydrogen bond O14-H···N7 1.94 Å	0.70
3	C1-C2-P3-C4 178°; C2-P3-C5-N6 6°; N7-C8-C9-F10 154°; C8-C9-C12-C13 -178°; C9-C12-C13-O14 -178°	1.82
4	C1-C2-P3-C4 -76°; C2-P3-C5-N6 5°; N7-C8-C9-F10 69°; C8-C9-C12-C13 -74°; C9-C12-C13-O14 61°	1.83
5	C1-C2-P3-C4 -75°; C2-P3-C5-N6 99°; N7-C8-C9-F10 -169°; C8-C9-C12-C13 -63°; C9-C12-C13-O14 -174°	3.04

O/N=C/[C@H]1C[C@H]2CNCC[C@H]2CO1:

conformer	shape	relative energy (kcal/mol)
1	H14-O1-N2-C3 -179°; N2-C3-C4-C5 108°; C3 on C4 equatorial; C7 on C6 equatorial; C10 on C11 axial; C5 on C6 axial; C12 on C11 equatorial	0.00
2	H14-O1-N2-C3 179°; N2-C3-C4-C5 14°; C3 on C4 equatorial; C7 on C6 equatorial; C10 on C11 axial; C5 on C6 axial; C12 on C11 equatorial	0.14
3	H14-O1-N2-C3 179°; N2-C3-C4-C5 -118°; C3 on C4 equatorial; C7 on C6 equatorial; C10 on C11 axial; C5 on C6 axial; C12 on C11 equatorial	2.74
4	H14-O1-N2-C3 180°; N2-C3-C4-C5 1°	4.92
5	H14-O1-N2-C3 -178°; N2-C3-C4-C5 112°	5.34

O/N=C/[C@H]1C[C@H]2CNCC[C@@H]2CO1:

conformer	shape	relative energy (kcal/mol)
1	H14-O1-N2-C3 -178°; N2-C3-C4-C5 110°	0.00
2	H14-O1-N2-C3 179°; N2-C3-C4-C5 14°	0.29
3	H14-O1-N2-C3 -179°; N2-C3-C4-C5 5°	0.65
4	H14-O1-N2-C3 -180°; N2-C3-C4-C5 119°	2.03

O/N=C/[C@H]1C[C@@H]2CNCC[C@H]2CO1:

conformer	shape	relative energy (kcal/mol)
1	H14-O1-N2-C3 -180°; N2-C3-C4-C5 15°; C3 on C4 axial; C7 on C6 equatorial; C10 on C11 equatorial; C5 on C6 equatorial; C12 on C11 equatorial	0.00
2	H14-O1-N2-C3 179°; N2-C3-C4-C5 -128°; C3 on C4 axial; C7 on C6 equatorial; C10 on C11 equatorial; C5 on C6 equatorial; C12 on C11 equatorial	2.12
3	H14-O1-N2-C3 -179°; N2-C3-C4-C5 110°	3.86
4	H14-O1-N2-C3 178°; N2-C3-C4-C5 11°	4.26
5	H14-O1-N2-C3 -179°; N2-C3-C4-C5 111°	4.45

-----

Isomers of C11H10N4S, computed (isolated molecules, 298.15 K, machine-learned potential, ±3 kJ/mol):

| isomer | relative enthalpy (kJ/mol) |
| --- | --- |
| Nc1cc(S)cc(/N=C/c2ccnnc2)c1 | 0.0 |
| CSc1cnc(/N=C/c2ccccc2)nn1 | 7.9 |

-----

Geometry and vibrations (calculated, isolated molecules, Å, at the energy minimum)

CC[C@]12CCCCCC[C@H]1[C@H](C#N)[C@@H](CN)C2, C15H26N2:
____________
(end of the data)

North Carolina State University is the lead institution, and other partners include Indiana University, the University of North Carolina at Chapel Hill and Digital Promise, an educational nonprofit organization.

Researchers will develop narrative-centered AI platforms and characters, or agents, to interact with and support a wide variety of learners. The institute will create a sophisticated framework that analyzes data from interactions to evaluate what works and what needs refinement to make the tools truly interactive and adaptive to the learning needs of individuals and of collaborating groups. A key aim is to use AI to build more equitable, inclusive educational experiences.

The Vanderbilt share of the five- year project is $4.15 million. The team comprises Biswas, professor of computer science and computer engineering, and Maithilee Kunda, assistant professor of computer science and computer engineering; Corey Brady, assistant professor of learning sciences, and Noel Enyedy, professor of science education, both from Pea- body College of education and human development; and Ole Molvig, assistant professor of history and communications of science and technology, founder of the emergent technology lab at The Wond’ry. Molvig is the AI ethics and privacy expert for the $20 million project, which was awarded under the NSF research thrust of Augmented Learning.

The institute will focus on three complementary areas:

  • Creating AI platforms that generate interactive, story- based problem scenarios that foster communication, teamwork, and creativity as part of the learning process.
  • Developing AI characters capable of communicating with students through their speech, facial expression, gesture, gaze, and posture. These characters, or “agents,” will be designed using state-of-the-art advances in AI research to foster interactions that effectively engage students in the learning process.
  • Building a sophisticated frame- work that analyzes data from students to make the tools truly interactive. The system will be able to customize educational scenarios and processes to help students learn, based on information the system collects from the conversations, gaze, facial expressions, gestures, and postures of students as they interact with each other, with teachers, and with the technology itself.

Such a “classroom of the future” might look like this: One group of students is interacting with a Smart Board, while other students work individually or in groups using AI-powered tools, and a teacher presents new material to a subset of the class.

Multiple cameras capture the simultaneous interactions with the teacher, among students in groups and between individual students and their technological tools.

What follows is calculated results that someone left in the page.
~~~
## Calculated isomers (gas phase, 298.15 K, ±1.4 kJ/mol)

### C10H11N5OS

isomer: ΔH relative to the lowest isomer listed (kJ/mol)
C=C/C(=C\N)[C@@H]1Sc2nn(C#N)nc2C[C@@H]1O: 8.3
C=C/C(=C\N)[C@@H]1Sc2nn(C#N)nc2C[C@H]1O: 6.1
C=C/C(=C/N)[C@@H]1Sc2nn(C#N)nc2C[C@H]1O: 0.2
C=C/C(=C/N)[C@@H]1Sc2nn(C#N)nc2C[C@@H]1O: 0.0

### C13H13FOS

C=C[C@@H](S/C=C\c1ccc(F)cc1)C(C)=O: 3.7
C=C[C@@H](S/C=C/c1ccc(F)cc1)C(C)=O: 0.0

### C8H9NO

N#CCC1=C[C@@H]([C@H]2CO2)C1: 108.8
CC#CCC(=O)CCC#N: 0.0

### C6H6O3

O=CCC#CCC(=O)O: 143.7
CC(=O)O/C=C\C=C=O: 103.4
CC(=O)C=C=CC(=O)O: 99.0
C=C[C@@H]1CC(=O)OC1=O: 0.0

* * *

Relaxed molecules, computed positions (nm). Atoms in no particular order

atom	x (nm)	y (nm)	z (nm)
H1	0.0094	0.1243	-0.2182
O2	-0.0156	-0.2799	-0.0925
H3	-0.1157	0.1409	0.2086
H4	0.1982	0.2849	-0.2274
H5	-0.0889	-0.3818	0.1927
C6	0.0604	0.1439	-0.1247
C7	-0.0213	-0.2664	0.0269
C8	-0.0649	-0.0343	0.0008
H9	0.2575	0.2257	-0.0658
H10	0.0407	0.2924	0.0394
H11	-0.1114	-0.0695	-0.0915
H12	-0.0207	0.3513	-0.1214
H13	0.1325	-0.0521	-0.0783
Si14	-0.1848	0.0790	0.0936
C15	0.0712	0.0256	-0.0322
H16	0.1207	0.0562	0.0603
H17	0.0842	-0.3521	0.1904
H18	-0.2972	-0.0032	0.1419
C19	0.0428	0.2822	-0.0681
C20	-0.0017	-0.3755	0.1280
C21	0.1733	0.2424	-0.1314
O22	-0.0467	-0.1488	0.0881
H23	0.0142	-0.4697	0.0767
H24	-0.2363	0.1846	0.0045

Bonds of each atom but hydrogen, with their lengths:
O2: C7 0.1203
C6: H1 0.1083, C15 0.1506, C19 0.1505, C21 0.1500
C7: O2 0.1203, C20 0.1500, O22 0.1350
C8: H11 0.1092, Si14 0.1893, C15 0.1523, O22 0.1451
Si14: H3 0.1478, C8 0.1893, H18 0.1474, H24 0.1475
C15: C6 0.1506, C8 0.1523, H13 0.1092, H16 0.1093
C19: C6 0.1505, H10 0.1080, H12 0.1079, C21 0.1504
C20: H5 0.1088, C7 0.1500, H17 0.1087, H23 0.1084
C21: H4 0.1079, C6 0.1500, H9 0.1080, C19 0.1504
O22: C7 0.1350, C8 0.1451

Double bond: O2=C7

SMILES: CC(=O)O[C@@H]([SiH3])CC1CC1

Atoms in the order of the SMILES: C20, C7, O2, O22, C8, Si14, C15, C6, C19, C21


atom	x (nm)	y (nm)	z (nm)
H1	0.1536	-0.2173	0.2464
H2	0.1691	-0.0004	0.3239
H3	0.0925	-0.3965	0.1067
C4	0.0182	0.2276	0.1241
C5	0.0897	0.1755	0.2312
H6	-0.0959	0.3761	-0.3450
C7	-0.0279	0.1400	0.0270
C8	-0.0054	0.0039	0.0338
O9	-0.0103	-0.2813	-0.0340
C10	-0.1440	0.3090	-0.2748
O11	0.0670	0.3086	-0.1584
C12	0.0635	-0.2956	0.0823
H13	0.1271	0.2418	0.3078
C14	0.0663	-0.0490	0.1419
O15	-0.1056	0.1861	-0.0790
F16	0.0771	-0.4560	-0.1404
F17	-0.1052	-0.3640	-0.2087
C18	0.0959	-0.1912	0.1586
F19	-0.1039	-0.4829	-0.0291
H20	-0.0006	0.3334	0.1151
H21	-0.1784	0.2193	-0.3258
C22	-0.0350	-0.3951	-0.1018
H23	-0.2308	0.3569	-0.2301
C24	-0.0465	0.2714	-0.1675
C25	0.1134	0.0391	0.2400
H26	-0.0441	-0.0593	-0.0445

Bonds of each atom but hydrogen, with their lengths:
C4: C5 0.1389, C7 0.1387, H20 0.1078
C5: C4 0.1389, H13 0.1080, C25 0.1387
C7: C4 0.1387, C8 0.1381, O15 0.1393
C8: C7 0.1381, C14 0.1401, H26 0.1078
O9: C12 0.1385, C22 0.1347
C10: H6 0.1084, H21 0.1088, H23 0.1088, C24 0.1498
O11: C24 0.1198
C12: H3 0.1078, O9 0.1385, C18 0.1333
C14: C8 0.1401, C18 0.1462, C25 0.1400
O15: C7 0.1393, C24 0.1364
F16: C22 0.1333
F17: C22 0.1316
C18: H1 0.1083, C12 0.1333, C14 0.1462
F19: C22 0.1332
C22: O9 0.1347, F16 0.1333, F17 0.1316, F19 0.1332
C24: C10 0.1498, O11 0.1198, O15 0.1364
C25: H2 0.1082, C5 0.1387, C14 0.1400

Double bonds: O11=C24, C12=C18
Aromatic bonds: C4:C5, C4:C7, C5:C25, C7:C8, C8:C14, C14:C25

SMILES: CC(=O)Oc1cccc(/C=C\OC(F)(F)F)c1
~~~
Back to the page.

As the class works through the scenario, the AI-powered analysis identifies adaptations to the individual and collective activities that optimize the progress that learners make in each working unit and as a whole.

(a data listing from elsewhere)
'''
**Computed reaction enthalpies from bond strengths (gas phase, 298.15 K, bond dissociation enthalpies in kJ/mol, from a machine-learned potential, ±2 kJ/mol)**

CC1OCNCC1OC(F)(F)F + methane, C → COC(F)(F)F + CC1CCNCO1: ΔH 31.5 kJ/mol
  broken: O-C in CC1OCNCC1OC(F)(F)F 423.9, C-H in methane, C 438.0
  formed: O-C in COC(F)(F)F 406.9, C-H in CC1CCNCO1 423.5

-----

**Deprotonation enthalpies of OCCc1cc[nH]n1 (calculated, gas phase, 298.15 K, machine-learned potential, ±0.5 kcal/mol)**

ion formed: atom | deprotonation enthalpy (kcal/mol)
OCCc1cc[n-]n1: N | 345.6
[O-]CCc1cc[nH]n1: O | 375.4

-----

Conformers (computed, gas phase, atoms numbered as in the SMILES, hydrogens last, ±0.1 kcal/mol)

**CC(=O)Nc1nc2ccc(C(C)=O)cc2[nH]1**

conformer: shape, ΔE (kcal/mol)
1: C1-C2-N4-C5 179°; C2-N4-C5-N6 180°; C9-C10-C11-C12 0°; hydrogen bond N16-H···O3 2.03 Å, 0.00
2: C1-C2-N4-C5 180°; C2-N4-C5-N6 -180°; C9-C10-C11-C12 180°; hydrogen bond N16-H···O3 2.03 Å, 0.46
3: C1-C2-N4-C5 -1°; C2-N4-C5-N6 0°; C9-C10-C11-C12 0°, 7.20

**CO/C=C/n1cc(C#N)nn1**

1: C1-O2-C3-C4 0°; C3-C4-N5-C6 -180°, 0.00
2: C1-O2-C3-C4 0°; C3-C4-N5-C6 0°, 0.17
3: C1-O2-C3-C4 -179°; C3-C4-N5-C6 179°, 1.21
4: C1-O2-C3-C4 -169°; C3-C4-N5-C6 2°, 2.39

**CO/C=C\n1cc(C#N)nn1**

1: C1-O2-C3-C4 -176°; C3-C4-N5-C6 -1°, 0.00
2: C1-O2-C3-C4 179°; C3-C4-N5-C6 -171°, 4.79

**CC(=N)C(C)(C)C**

1: C1-C2-C4-C5 -74°, 0.00
2: C1-C2-C4-C5 1°, 1.89

**NC(=O)[SiH2]Cc1ccc(C(F)(F)F)cc1**

1: H16-N1-C2-O3 -3°; N1-C2-Si4-C5 -134°; C2-Si4-C5-C6 64°; Si4-C5-C6-C7 92°; C8-C9-C10-F11 31°, 0.00
2: H16-N1-C2-O3 175°; N1-C2-Si4-C5 134°; C2-Si4-C5-C6 -64°; Si4-C5-C6-C7 86°; C8-C9-C10-F11 -32°, 0.01
3: H16-N1-C2-O3 2°; N1-C2-Si4-C5 133°; C2-Si4-C5-C6 -63°; Si4-C5-C6-C7 -91°; C8-C9-C10-F11 161°, 0.02
4: H16-N1-C2-O3 -3°; N1-C2-Si4-C5 -134°; C2-Si4-C5-C6 62°; Si4-C5-C6-C7 90°; C8-C9-C10-F11 128°, 0.03
5: H16-N1-C2-O3 -175°; N1-C2-Si4-C5 -130°; C2-Si4-C5-C6 60°; Si4-C5-C6-C7 89°; C8-C9-C10-F11 -158°, 0.03

**C[Si](C)(C)c1cnc(Oc2ncccn2)c([N+](=O)[O-])c1S(N)(=O)=O**

1: C1-Si2-C5-C6 -12°; N7-C8-O9-C10 -85°; C8-O9-C10-N11 178°; C8-C16-N17-O18 -60°; C16-C20-S21-N22 85°; hydrogen bond N22-H···O19 2.27 Å, 0.00
2: C1-Si2-C5-C6 9°; N7-C8-O9-C10 78°; C8-O9-C10-N11 -174°; C8-C16-N17-O18 -116°; C16-C20-S21-N22 -83°; hydrogen bond N22-H···O18 2.26 Å, 0.03
3: C1-Si2-C5-C6 104°; N7-C8-O9-C10 37°; C8-O9-C10-N11 45°; C8-C16-N17-O18 114°; C16-C20-S21-N22 85°; hydrogen bond N22-H···O18 2.28 Å, 0.95
4: C1-Si2-C5-C6 18°; N7-C8-O9-C10 81°; C8-O9-C10-N11 6°; C8-C16-N17-O18 -118°; C16-C20-S21-N22 28°, 0.98
5: C1-Si2-C5-C6 -105°; N7-C8-O9-C10 -84°; C8-O9-C10-N11 171°; C8-C16-N17-O18 65°; C16-C20-S21-N22 -85°; hydrogen bond N22-H···O19 2.28 Å, 1.11
'''

By definition, this is a Big Data undertaking. Just five minutes of interactions throughout a classroom produces megabytes of data. Now imagine the data generated in a year- long STEM curriculum for a single grade level.

“It is going to be challenging, but the impacts can be huge,” Biswas said.